Section Zero #1
Publisher: Image Comics
Writer: Karl Kesel
Illustrator, Main Cover Artist: Tom Grummett
Colorist: Ben Dimagmaliw
Letterer: Richard Starkings
Variant Cover Artists: Walter Simonson, Jeremy Colwell (B); Jerry Ordway, Jeremy Colwell (C)
Review by Michael Farris, Jr.
Section Zero: the group hired by the United Nations to protect mankind from everything that doesn’t exist. They are sent on global missions to investigate rumors of strange phenomena or the disappearances thereof (why do Bigfoot’s tracks suddenly end?). They are made up of the rough and rogueish Sam Wildman, the brains of the outfit Dr. Titania Challenger, and the child-like alien and UFO driver Tesla.
The book opens with a letter from an Australian farmer begging the UN to do something about a big cat killing his heard—especially since there are no native big cats in Australia. Meanwhile, the team discovers and adds Thom Talesi—aka “24 Hour Bug Boy”—to their crew after they save him from the mysterious Ghost Soldiers in a Southeast Asian country. They return to their secret base and receive instructions from their leader, the famed strange phenomina author and investigator A.J. Keeler, to go assess the situation in Australia. What threats—from without and within—await the team?
So a bit of backstory on this comic, first. If you didn’t know (like I didn’t until I started reviewing this book), this book dates back to the year 2000 when Kesel and Grummett’s book first appeared through publisher Gorilla Comics—a small publisher that also functioned as an imprint for Image. That publisher folded, and the Section Zero team never got to tell the full story they wanted to tell. Long story short, Image picked the series back up after almost 20 years thanks to a successful Kickstarter campaign. Gorilla printed three issues, and Image is now running this as a six-part series.
As for the story, it is a wonderful mish-mash of Golden Age comics and X-Files conspiracy-theory hunters. All of the characters are almost immediately likeable despite the fact that we only get one of their backstories. We know there’s at least one other character with a complicated backstory—despite their appearances—and the first issue already gives us a whiff that betrayal is a very real possibility. Also, everybody needs a friend like Tesla.
The artwork—since this was a book that was first printed in 2000—brings back that nostalgic ‘90s feel (are we allowed to say “classic” about the ‘90s yet? I know Nirvana plays on classic rock radio now, but that still feels weird). Grummett mindfully took care to bring us a detailed look at the weird and wonderful without making it overwhelming. All in all, this book holds up quite well.
Verdict: Buy it.
If for no other reason than to own a little piece of comicbook history that is ultimately a story about overcoming the odds, you should pick up Section Zero #1. But that’s not the only reason to get this book. This first issue set my sci-fi loving, X-Files-fan heart aflutter, and I eagerly anticipate seeing the series through.

# Request
Starting at the line with "209.9", write out the rest of the lines below.

# Material
<<<
Computed proton affinity by substituent (gas phase, 298.15 K, ±0.5 kcal/mol)

substituent	molecule	product	proton affinity (kcal/mol)
methylsulfonyl	CC(=O)CC(O)CS(C)(=O)=O	CC(=O)CC([OH2+])CS(C)(=O)=O	208.3
formyl	CC(=O)CC(O)CC=O	CC(=O)CC([OH2+])CC=O	209.9
carboxy	CC(=O)CC(O)CC(=O)O	CC(=O)CC([OH2+])CC(=O)O	211.4
acetyl	CC(=O)CC(O)CC(C)=O	CC(=O)CC([OH2+])CC(C)=O	214.3
methoxycarbonyl	COC(=O)CC(O)CC(C)=O	COC(=O)CC([OH2+])CC(C)=O	214.8
>>>

# Reply
formyl	CC(=O)CC(O)CC=O	CC(=O)CC([OH2+])CC=O	209.9
carboxy	CC(=O)CC(O)CC(=O)O	CC(=O)CC([OH2+])CC(=O)O	211.4
acetyl	CC(=O)CC(O)CC(C)=O	CC(=O)CC([OH2+])CC(C)=O	214.3
methoxycarbonyl	COC(=O)CC(O)CC(C)=O	COC(=O)CC([OH2+])CC(C)=O	214.8